Nov 01, 2011 22:12
I decided I needed 'texts' to cite or at least mention at some point, when needed. So I invented some; some of the authors are actual historical and famous characters in the world, such fun.
Discourses on Arcane Law and Theory by Gelwayn Melicant
Natural Arcane Law
Principles of Arcane Theory
Application of Arcane Principles
Natural Law and Arcane Craft
Melicant's books are dry and exhaustive codices of modern arcane theory and spellcraft. They form the basis of modern Kessite education for wizards.
Kestane Imperial Expedition Log by Garius Delanor
Garius Delanor's personal survey journal written while mapping lands north of the Tadrieth River for the Kestane Empire.
<<<
**Enthalpies of isomers of C11H14N6S, computed (isolated molecules, 298.15 K, machine-learned potential, ±0.3 kcal/mol)**

| isomer | enthalpy above the lowest of these (kcal/mol) |
| --- | --- |
| CCc1cnc(/C(SC)=C(/C)n2cnnn2)cn1 | 0.0 |
| CCc1cnc(/C(SC)=C(\C)n2cnnn2)cn1 | 1.0 |
>>>
A History of the Republic by Sathen Fortain
This book is a heavily biased narrative of Palthazar's history and rise as a state. It includes commentary on neighboring regions and states as they relate to Palthazar and a "historical overview" of the Free Ranges and the conflict with Avagon.
The Free Ranges and Its Peoples by Morat Renthorn
[simulation data, not part of this page]
+++
# Electron affinities of radicals, calculated (gas phase, 298.15 K, from a machine-learned potential, ±0.7 kcal/mol)

radical: anion | electron affinity (kcal/mol)
- [NH]C(=O)c1cc(NC(=O)c2nnns2)n[nH]1: [NH-]C(=O)c1cc(NC(=O)c2nnns2)n[nH]1 | 85.4
- NC(=O)C1=CC(NC(=O)c2nnns2)=N[N]1: NC(=O)c1cc(NC(=O)c2nnns2)n[n-]1 | 86.7
- NC(=O)c1ccc(C#CC(=O)[N]c2nnno2)cn1: NC(=O)c1ccc(C#CC(=O)[N-]c2nnno2)cn1 | 104.3
- NC(=O)c1ccc2c([N]O)ccnc2n1: NC(=O)c1ccc2c([N-]O)ccnc2n1 | 60.0
- NC(=O)c1ccc2c(N[O])ccnc2n1: NC(=O)c1ccc2c(N[O-])ccnc2n1 | 52.9
- [NH]C(=O)c1ccc2c[nH]c(CC(Cl)c3c[nH]c(NO)n3)c2n1: [NH-]C(=O)c1ccc2c[nH]c(CC(Cl)c3c[nH]c(NO)n3)c2n1 | 84.5
- NC(=O)c1ccc2c(n1)=C(CC(Cl)c1c[nH]c(NO)n1)[N]C=2: NC(=O)c1ccc2c[n-]c(CC(Cl)c3c[nH]c(NO)n3)c2n1 | 66.7
- NC(=O)c1ccc2c[nH]c(CC(Cl)C3=C[N]C(NO)=N3)c2n1: NC(=O)c1ccc2c[nH]c(CC(Cl)c3c[n-]c(NO)n3)c2n1 | 76.1
- NC(=O)c1ccc2c[nH]c(CC(Cl)c3c[nH]c([N]O)n3)c2n1: NC(=O)c1ccc2c[nH]c(CC(Cl)c3c[nH]c([N-]O)n3)c2n1 | 54.4
- NC(=O)c1ccc2c[nH]c(CC(Cl)c3c[nH]c(N[O])n3)c2n1: NC(=O)c1ccc2c[nH]c(CC(Cl)c3c[nH]c(N[O-])n3)c2n1 | 47.7
- [NH]C(=O)c1cccc(C(F)F)c1: [NH-]C(=O)c1cccc(C(F)F)c1 | 77.0
- [NH]C(=O)c1cccc(N)c1CCc1ccccc1: [NH-]C(=O)c1cccc(N)c1CCc1ccccc1 | 71.6
- [NH]c1cccc(C(N)=O)c1CCc1ccccc1: [NH-]c1cccc(C(N)=O)c1CCc1ccccc1 | 47.1
- [NH]C(=O)c1cccc(OC2CCNC2)c1: [NH-]C(=O)c1cccc(OC2CCNC2)c1 | 72.5
- NC(=O)c1cccc(OC2CC[N]C2)c1: NC(=O)c1cccc(OC2CC[N-]C2)c1 | 24.6
+++
Back to the page.
This is a fairly unbiased study of the history of the Free Ranges, its city-states and what is known of the nomads living in the region.
Doric's Tales by Adrel Binn
A collection of stories and narrative poems written about the adventures of a steely muscled Ikaran "barbarian" in southern Seelen and abroad; described as Binn's masterwork - though giving the volume that status is dubious. (I created this one to poke fun at Conan stories, I may even, if I ever feel up to it, write one or two of the stories in this "book")
Discourses on Arcane Disciplines by Jakir Melicant
Jakir's preeminent work detailing various arcane disciplines from alchemy to necromancy and the only finished book Gelwayn's grandson produced before disappearing. It is not as heavily used in study and teaching as Gelwayn's works.
The Lore and History of Seelen and Its Peoples by Evalie Gaerazena
Gaerazena's book is a massive compilation of history and lore centered on Seelen. It attempts to chronicle known pre-colonial history as well as the history of the Colonial Empire and the various peoples involved in exhaustive detail. The volume is broken into six era-specific books, only one of which deals with non-human communities.
Exotic Cultures, Intelligences and Beasts by Kyrill Torr
An introductory volume of natural philosopher Kyrill Torr's studies of non-human cultures found throughout Seelen and a basic catalogue of unique creatures found in the wilds.
(This last one was the most fun. My world now has its own "necronomicon" to be used as I see fit.)
Darkweaver's Grimoire or "Rakaath's Black Book" by Rakaath Seslyret
The Darkweaver's Grimoire is a collection of dark lore, spells, rituals, legends and accounts of nefarious beasts and figures drawn from all corners of the world. Written by an ancient rhosan mystic - exactly how the author draws from such a vast assortment of cultures is a mystery. The book makes reference to other texts that are either long-lost or simply forgotten and makes extensive use of quotations from various holy texts that pre-date the Kestane Empire. Translations of the book from its native Reglith-an into archaic forms of other common languages are distressingly common, as are "abridged" iterations of the original text, and can be found in personal collections, government libraries and religious archives. The text itself is generally reviled, even declared illegal in some states and destroyed for containing dangerous knowledge. Even fragments of the complete text are the prized possessions of occultists, dark mages and historians. It is perhaps the only text to be declared anathema by virtually every major religion on Seelen and abroad. The exact age and origin of the text is impossible to determine and Rakaath even writes that, "the mysteries within have been culled from scraps of moldering scrolls found in the darkest vaults of forgotten antiquity - themselves only copies of knowledge from blackest immemorial history."